Climate Change: A Businesses Business
Since coming into force on 4th November 2016, the Paris Agreement - a UN Framework Convention on Climate Change led initiative dealing with greenhouse gas emissions mitigation, adaptation and finance – has been ratified by 194 states. In Article 2 of the agreement, it is stated that the long-term goals are:
(a) Holding the increase in the global average temperature to well below 2°C above pre-industrial levels and pursuing efforts to limit the temperature increase to 1.5°C above pre-industrial levels, recognizing that this would significantly reduce the risks and impacts of climate change;
(b) Increasing the ability to adapt to the adverse impacts of climate change and foster climate resilience and low greenhouse gas emissions development, in a manner that does not threaten food production; and
(c) Making finance flows consistent with a pathway towards low greenhouse gas emissions and climate-resilient development.
However, critics, including former NASA scientist and climate change expert, James Hansen felt that the Paris Agreement does not go far enough to actively reduce the CO2 emissions of the developed world. In an interview with the Guardian, Hansen is quoted as saying “It’s a fraud really, a fake…for them to say: ‘We’ll have a 2C (sic) warming target and then try to do a little better every five years.’ It’s just worthless words. There is no action, just promises” (Milman, 2015).
What follows is simulation data that someone left in the article.
# Relaxed crystal structures (calculated, from a machine-learned potential, ±0.04 eV per atom)

### Cs2PuO4
Space group I4/mmm (No. 139), 14 atoms in the conventional cell
Cell: a = 4.353 Å, c = 14.618 Å
Cs ×4 at 0.0000 0.0000 0.3458
Pu ×2 at 0.5000 0.5000 0.5000
O ×4 at 0.0000 0.0000 0.1289
O ×4 at 0.5000 0.0000 0.5000
Volume 138.5 Å³ per formula unit, formation energy -17.67 eV per formula unit
Same arrangement of atoms: Cs2YbH4, Ba2HfO4, Ba2IrO4, K2CuH4

### CsRbO
Space group Pnma (No. 62), 12 atoms in the conventional cell
Cell: a = 7.044 Å, b = 4.740 Å, c = 9.608 Å
Cs ×4 at 0.1236 0.2500 0.1081
Rb ×4 at 0.0133 0.7500 0.3646
O ×4 at 0.2745 0.7500 0.9112
Volume 80.2 Å³ per formula unit, formation energy -3.31 eV per formula unit

### CsRbSO4
Space group P3m1 (No. 156), 14 atoms in the conventional cell
Cell: a = 6.173 Å, c = 7.974 Å
Cs ×1 at 0.0000 0.0000 0.6854
Cs ×1 at 0.6667 0.3333 0.3656
Rb ×1 at 0.3333 0.6667 0.9904
Rb ×1 at 0.0000 0.0000 0.1863
S ×1 at 0.6667 0.3333 0.9123
S ×1 at 0.3333 0.6667 0.4606
O ×3 at 0.2034 0.4068 0.3955
O ×1 at 0.6667 0.3333 0.7292
O ×3 at 0.7967 0.5935 0.9776
O ×1 at 0.3333 0.6667 0.6441
Volume 131.6 Å³ per formula unit, formation energy -14.89 eV per formula unit
(end of the data)
One thing that cannot be denied is that climate change is a very real threat, with agencies such as Nasa, National Oceanic Atmospheric Administration (Noaa), and the UK Met Office all reporting that the decade to the end of 2019 was the warmest on record (McGrath, 2020).
What Can Businesses Do to Reduce CO2 Emissions?
In their annual progress report, published on 10th July 2019, the committee for Climate Change stated that the UK Government was failing to act on climate change. Of the 25 emissions-reducing actions that the committee recommended during 2018, the Government delivered on just one. (Committee for Climate Change, 2019, p.11). The lack of action shown by the Government means that the UK is set to fall well short of the required net-zero target. Yet, despite this, businesses are taking giant strides in setting a precedent for achieving CO2 targets. According to a blog posted on the Centre for Climate and Energy Solutions, “Businesses play a crucial role in a functioning society…that they take the initiative to create their own policies makes them key players in fighting the climate crisis” (Underwood, 2019). For example, MAERSK, the world’s largest container shipping company and responsible for more than 2% of global carbon emissions, has pledged to replace fossil fuels with economically viable alternatives such as biofuels by 2050 in a bid to reach net-zero carbon emissions.
Whilst large businesses are in a position to take ambitious action, it is possible that smaller businesses, or start-ups, do not have the financial means to follow suit. The journey towards reduced carbon emissions does not necessarily need huge financial investment. Nidhee Venkatesh writes that, “Thinking about sustainable procurement can act as an exercise to engage employees with thinking of ways they can reduce consumption of items such as water, paper, food and drink, laptops, phones and packaging” (Venkatesh, 2018). One of the methods for achieving this is to consider the slogan of the “Three R’s”; Reduce, Reuse, Recycle. With ever increasing costs of sending waste to landfill, a result of tighter restrictions on what can be disposed of in this manner, it makes good financial sense for businesses to consider sustainability when procuring goods. Although, the impact on the environment is just as appealing as the financial benefits. The Global Recycling Day website states that recycling alone saves 700 million tonnes of CO2 emission; a figure that is projected to increase to 1 billion tonnes by 2030.
So, what steps can businesses take to achieve a successful approach to the Three R’s?
Reducing Waste
- Look to make easy changes – Sometimes, reducing waste requires simple changes to workplace behaviours. Photocopying and printing double-sided, refilling printer cartridges, ensuring electrical equipment and lights are switched off when not in use, and using rechargeable batteries all reduce the amount of waste that is produced.
- Purchase with care – Be sure to only purchase what is really needed and, if necessary, buy in bulk to reduce packaging. Also consider the lifespan of what is being purchased as replacing items less often will reduce the waste produced.
- Product packaging – Use as little packaging as possible to ensure safe delivery of products.
- Product design and manufacture – To reduce the environmental impact of any products designed or manufactured, always keep material use to a minimum.
- Assess any processes undertaken – If you use equipment or materials such as packaging, make sure that it is all being used in the most efficient way. If not, attempt to streamline.
Reusing Business Waste
- Where possible, use refillable ink-jet and toner cartridges
- Rather than disposing of paper, use scrap for note paper
- Where cutlery, cups or plates are provided for staff, consider using durable products that can be washed
- Reuse envelopes or other packaging to help achieve a more sustainable procurement process
- Donate used furniture or equipment to charities
- If possible, use greywater recycling systems for toilets
Recycling Waste
Certain waste products much comply with special recycling legislation. Some of these products are as follows:
- Batteries – Contain harmful chemicals and metals and are classified as hazardous waste.
- Electrical or electronic equipment must adhere to WEEE regulations
- Fridges and air-conditioning equipment containing equipment contain fluorinated gases and can remain in the atmosphere for centuries
- End-of-life vehicles must be sent for dismantling and depollution. Any component parts that can be recycled must be.
General Recycling
- Glass
- Metal
- Plastic
- Cardboard
- Paper
- Food Waste
- Wood/Timber
How Does a Business Gauge How Successfully it Recycles Waste?
This year, Rubbermaid Commercial Products have launched the Love Recycling Research Project. Its purpose is to help businesses achieve their corporate, social and environmental responsibility (CSER) targets while maximising profits through actionable insight. By partaking in the survey, businesses will be able to draw upon a large pool of feedback that will provide a “detailed and nuanced picture of the state of recycling”. Participants will also be provided with a personalised report that has been designed to identify how effective their recycling processes are, and where there is room for improvement.
To become part of Rubbermaid Commercial Products European recycling movement, all you need to do is register online and take the short 15-minute survey. Upon completion, you will have the option to receive an edited version of results that show how your responses compare to other participants. The closing date is March 19 on which the full report will be emailed to all participants - coinciding with Global Recycling Day. Plus, for every questionnaire that is completed, Rubbermaid will make a €1 donation to Waste Aid, up to a value of €1,200.
With the world on the verge of an ecological crisis, can your business afford to not understand its impact on the environment and where improvements can be made?
To take part, visit the Love Recycling Research Project at and click the “Take the Love Recycling Survey Now” link.
Committee on Climate Change. (2019) Reducing UK emissions: 2019 Progress Report to Parliament. Available at: (Accessed: 26/02/2020)
Leprince-Ringuet, D. (2018) ‘Businesses not governments are leading the climate change fight’, Wired, 20 December [Online]. Available at: (Accessed: 21/02/2020)
Mcgrath, M. (2020) ‘Climate change: Last decade confirmed as warmest on record’, BBC News, 15 January [Online]. Available at: (Accessed: 21/02/2020)
Milman, O. (2015) ‘James Hansen, father of climate change awareness, calls Paris talks “a fraud”’, The Guardian, 12 December [Online]. Available at: (Accessed: 21/02/2020)
NetRegs (No date) Reduce, reuse and recycle your business waste [Online]. Available at: (Accessed: 29/02/2020)
Underwood, C. (2019) ‘How companies take action to reduce carbon emissions’, Centre for Climate and Energy Solutions, 19 September [Online]. Available at: (Accessed: 26/02/2020)
UNFCCC (2015) Paris Agreement [Online]. Available at: (Accessed: 26/02/2020)
Venkatesh N. (2018) ’10 ways to reduce your business carbon footprint’, Green Element, 13 April [Online]. Available at: (Accessed: 25/08/2020)